Last week is one which Reading’s Noel Hunt will want to forget as soon as possible. Already walking with the aid of crutches after breaking a bone in his foot a few weeks back, the Waterford man suffered another setback 10 days ago. He took the ferry home to Waterford to be present at a family Holy Communion. Having eaten a light lunch while on the high sea, he felt unwell when he eventually made it back to his home in St John’s Park and thought he had a bout of food poisoning. At this stage his car was abandoned in Slieverue following a mishap en route to Waterford. When he got to Waterford he headed for Ozier Park to watch a Youth Cup semi-final but all was not well. Like all good mothers, his mam, Maria, was not at all happy with his well-being and was only too aware that her son was suffering from more than food poisoning as he lay sweating on his bed.

Maria ignored Noel’s plea to wait and see how he felt on the Saturday morning and insisted on calling a doctor to carry out tests on the former Johnville starlet. Her worst fears were realised when the doctor rushed Noel to hospital with suspected appendicitis. Shortly after midnight on Saturday, May 8th, Noel underwent an operation to remove a burst damaged appendix. He had to remain in Waterford Regional Hospital until Thursday of last week.

Thankfully he’s recovered from the surgery but it was a very close call indeed for the recently-capped full Irish international. Noel is nothing if not up-beat about life in general, and that was summed up when he hobbled along on Saturday morning last having enjoyed a surprise birthday party staged to celebrate Maria’s twin sisters’ birthdays the previous night.

“I have had better weeks, but look, that is the way life goes. Things could have been an awful lot worse. A lot of people have had, and indeed have a lot more than me to worry about and I would like to thank everyone at Medical 2 in Waterford Regional Hospital for all their care. I probably drove them mad while I was there, but really they were wonderful.”

What follows is a table of results that someone left in the page.
____________
Polymorphs of Mg16TbAl12 (computed, ±4 kcal/mol)

a) R3m, 580.6 Å³ per formula unit, energy above the lowest 5.4 kcal/mol; a = 15.066 Å, c = 8.861 Å
   Tb: 7 Mg at 3.09–3.55 Å, 9 Al at 3.20–3.22 Å
   Mg: 4 to 12 Al at 2.80–3.22 Å, 3 to 7 Mg at 3.04–3.40 Å, 0 to 1 Tb at 3.09–3.55 Å
   Al: 3 Al at 2.66–2.79 Å, 6 to 8 Mg at 2.80–3.22 Å, 0 to 1 Tb at 3.20–3.22 Å
b) I-43m, 578.3 Å³ per formula unit, energy above the lowest 0.0 kcal/mol; a = 10.497 Å
   Tb: 12 Al at 3.21 Å, 4 Mg at 3.25 Å
   Mg: 5 to 6 Al at 2.84–3.16 Å, 6 to 8 Mg at 3.02–3.50 Å, 0 to 1 Tb at 3.25 Å
   Al: 3 Al at 2.69–2.77 Å, 7 Mg at 2.84–3.16 Å, 1 Tb at 3.21 Å


Crystal structure (±0.05 eV/atom)

### Tb3Ni8Al
Space group P6_3/mmc (No. 194), 24 atoms in the conventional cell
Cell: a = 5.054 Å, c = 16.020 Å
Tb ×4 at 0.6667 0.3333 0.4546
Tb ×2 at 0.6667 0.3333 0.2500
Al ×2 at 0.0000 0.0000 0.0000
Ni ×12 at 0.8317 0.6633 0.8741
Ni ×2 at 0.6667 0.3333 0.7500
Ni ×2 at 0.0000 0.0000 0.7500
Volume 177.2 Å³ per formula unit, formation energy -0.430 eV/atom


Relaxed crystal structures (computed, from a machine-learned potential, ±5 kJ/mol per atom)

### Al5C3N
Space group P6_3/mmc (No. 194), 18 atoms in the conventional cell
Cell: a = 3.320 Å, c = 20.796 Å
Al ×2 at 0.6667 0.3333 0.7500; neighbours 3 N at 1.92 Å, 2 C at 2.29 Å
Al ×4 at 0.0000 0.0000 0.3462; neighbours 3 C at 1.94 Å, 1 N at 2.00 Å, 3 Al at 2.92 Å
Al ×4 at 0.3333 0.6667 0.4521; neighbours 4 C at 1.91–2.16 Å, 6 Al at 2.76–2.92 Å
C ×4 at 0.6667 0.3333 0.6399; neighbours 5 Al at 1.91–2.29 Å
C ×2 at 0.0000 0.0000 0.0000; neighbours 6 Al at 2.16 Å
N ×2 at 0.0000 0.0000 0.7500; neighbours 5 Al at 1.92–2.00 Å
Volume 99.3 Å³ per formula unit, formation energy -460 kJ/mol

---

### Th5OF19
Space group Cmcm (No. 63), 100 atoms in the conventional cell
Cell: a = 23.406 Å, b = 7.194 Å, c = 8.191 Å
Th ×4 at 0.0000 0.6294 0.2500; neighbours 1 O at 2.21 Å, 8 F at 2.25–2.46 Å
Th ×8 at 0.1931 0.5127 0.2500; neighbours 11 F at 2.16–3.17 Å
Th ×8 at 0.3666 0.5000 0.5000; neighbours 9 F at 2.21–2.49 Å
O ×4 at 0.0000 0.3216 0.2500; neighbours 1 Th at 2.21 Å
F ×16 at 0.3328 0.8274 0.4900; neighbours 3 Th at 2.45–2.50 Å
F ×8 at 0.2685 0.7177 0.2500; neighbours 2 Th at 2.30 Å
F ×4 at 0.5000 0.0000 0.5000; neighbours 2 Th at 2.25 Å
F ×8 at 0.2624 0.5000 0.5000; neighbours 3 Th at 2.44–2.61 Å
F ×8 at 0.1013 0.5358 0.2500; neighbours 2 Th at 2.16–2.46 Å
F ×16 at 0.0608 0.8290 0.4149; neighbours 2 Th at 2.21–2.43 Å
F ×8 at 0.3822 0.6464 0.2500; neighbours 3 Th at 2.33–3.17 Å
F ×8 at 0.1696 0.8513 0.2500; neighbours 3 Th at 2.46–2.50 Å
Volume 344.8 Å³ per formula unit, formation energy -10125 kJ/mol


Relaxed crystal structures (±0.05 eV/atom)

NdPt
Space group Cmcm (No. 63), 8 atoms in the conventional cell
Cell: a = 3.860 Å, b = 10.822 Å, c = 4.446 Å
Nd ×4 at 0.0000 0.1382 0.7500
Pt ×4 at 0.5000 0.0876 0.2500
Volume 46.4 Å³ per formula unit, formation energy -1.134 eV/atom

Lu4B3C4
Space group P-1 (No. 2), 11 atoms in the conventional cell
Cell: a = 3.408 Å, b = 3.479 Å, c = 11.734 Å, α = 93.01 °, β = 95.96 °, γ = 90.13 °
Lu ×2 at 0.8041 0.0262 0.6503
Lu ×2 at 0.3834 0.5588 0.8591
B ×2 at 0.2636 0.5073 0.5405
B ×1 at 0.0000 0.0000 0.0000
C ×2 at 0.8854 0.0689 0.8794
C ×2 at 0.6895 0.4697 0.3309
Volume 138.2 Å³ per formula unit, formation energy -0.621 eV/atom

Zn3Mn2Nb4O16
Space group P1 (No. 1), 25 atoms in the conventional cell
Cell: a = 5.075 Å, b = 5.841 Å, c = 9.714 Å, α = 77.54 °, β = 89.85 °, γ = 88.53 °
Mn ×1 at 0.7544 0.6404 0.0055
____________

Coppell parts company

The injury picked up by Noel in the Coca Cola Championship a few weeks back not only ruled him out of Reading’s push for automatic promotion but also out of the Republic of Ireland games due to be played during the coming weeks.

Last week, Reading lost to Burnley in the two-legged play-off semi-finals, a bitter pill to swallow considering that the Royals were red-hot favourites to win the league until they began to lose confidence when it came to the business end of the season.

Noel admits it was all very hard to take in. “We were the team to beat from the beginning of the season. Steve Coppell had put together a fine side and we were flying but injuries began to kick in after Christmas, though we were still right up there and felt we had what was required to get back into the Premier League.

“Remember we still had a chance of going up as a top-two side until we lost to Birmingham City only a few weeks ago. We cannot have any complaints about losing to Burnley, however, because over the two legs they were the better team. Unfortunately a lot of the players will now move on to other clubs.

“Players like [his brother] Stephen and Kevin [Doyle] and others will be linked to other clubs and more guys have been in touch with me to keep me informed about what is going on. I watched the press conference when the gaffer officially announced that he was leaving the club and I felt sadness because he has been very good to me since I joined Reading… He has also been a very good friend to Stephen and we will miss him.

“When that press conference was over, Steve Coppell sent me a text message wishing me well for the future and I really appreciated that. He told me if ever I needed advice he would always be there for me. That is the kind of man Steve Coppell is. He will be sadly missed at the club,” said Noel.

Football can be a cruel and indeed ruthless game and now Noel has to get his head around working with a new manager and new players at the Madjeski Stadium. “I have two years left on my contract at the club. I head back for a medical tomorrow [Sunday last] and I will return back home the following Thursday before going on holidays.

“Sometimes it is exciting to work with new players and a new manager so I will look forward to that. Missing out on playing for the Republic of Ireland is terrible because I had a great chance of playing in the World Cup game and the friendlies due to the number of players who will be missing for one reason or another.

“I am determined to put all of the bad luck behind me and get back to really good training as quickly as possible. When I get off the crutches and when I fully recover from the operation on my appendicitis I will go all out to play for Ireland and of course for Reading,” beamed a guy who just does not know the meaning of feeling sorry for oneself.

Noel Hunt is quite an extraordinary bloke. When jokingly I put it to him that perhaps Roy Keane might make a move for him to sign for Ipswich Town, Noel laughed loudly, ‘Football is a funny game’. It may be, but football was far from funny for Noel during the past month or so, but have no doubt about it the younger ‘Hunty’ will be smiling for a long time to come. That’s just the kind of person he is.